Status: On Hiatus

I'll Be Right Beside You


The next four games went similarly to the first against Washington, causing Dan to sit Cam out for the first few games of the season. She was a wreck at home, and I was a mess trying to figure out how to get her feeling better. It was turning into a vicious cycle of her almost being okay, playing against a team who wouldn’t do so much as look at her, let alone play against her, and then her throwing herself into work outs and exhausting herself, just as her Uncle had mentioned had happened to her before she came to Pittsburgh. I’d almost driven her to the hospital twice because she looked like death warmed over, she was exhausting herself and not giving herself enough time to recuperate before pushing herself to her limits again.


“Hello, Rob?” I asked, my voice shaky. I’d been working up the nerve to call her Uncle for about an hour.


“It’s Jordan. I um, I wanted to talk to you about Cam,” I told him, and his silence let me know he thought something was up.

“Of course, what is it?”

“I’m really worried about her,” I admitted, needing to take a deep breath to calm myself. “When you came down for that game and told us about what had happened… I’m scared she’s getting into that habit again.”

“You’re sure?” he asked, panic evident in his tone.

“Not a hundred percent, but she’s been working herself to the bone lately, and not eating the way she normally does, I’m just really scared,” my voice nearly cracked, and while I tried to get a hold of myself it wasn’t working all that well.

“I’ll see if I can get some time off work and come down,” he immediately offered.

“No, I don’t want you going out of your way! I’m just in need of some advice,” I insisted, and he took a moment to compose himself. I hated feeling like I even had to ask her Uncle, I mean, I knew Cam well enough that I thought I should know what to do; but being unsure of myself was something that had seemed to happen a lot since we'd got together. That and I hated making Rob worry; he always seemed to have more than enough on his plate in the first place.

“I don’t even know what to tell you… keep an eye on her and see if you can’t help her ease up her schedule – make sure you’re helping her eat properly and distract her so she can rest,” he suggested. We talked for a few more minutes before hanging up, and I knew I was no closer to having an answer than I was before, but I felt a little better knowing that her Uncle had an idea of what was going on and that I could go to him for help if I needed to.

Cam walked into the living room about ten minutes later, sitting down on my lap and wrapping her arms around me as she snuggled up and into my embrace. I rubbed her back, feeling sick as I realized that I could feel the outlines of her ribs and her spine. She’d been losing weight, even though she’d been trying to keep it up, I knew her inability to eat properly right now was the culprit.

“Feeling better?” I asked, receiving nothing more than a shrug in return. I kissed the top of her head, knowing better than to push. She reached for the remote, and I felt myself bristle as she turned it to SportsCentre.

“Cam,” she ignored the warning in my voice, and as I’d been afraid of a segment about her came up. Her lack of point production, the ‘outrage’ about her being a girl, the amount of penalties she’d been taking as well as the fact she’d been a healthy scratch for a few games. I quickly turned off the TV, wishing I could’ve kept her from seeing it, but knowing she wanted to know what was going on.

“I needed to see it Jordy,” she told me quietly.

“I know babe, it’s just hard to watch,” I replied. She nodded, before kissing my cheek. I captured her lips with my own, kissing her slowly. We hadn’t really been intimate since all of this happened, and I missed it. She responded, turning so she was facing me and straddling my lap. I wanted this to go where it seemed to be, but at the same time I felt like I was taking advantage of her situation.

Next comes a data listing. The page continues afterwards.
'''
**Calculated enthalpies of homolysis (isolated molecules, 298.15 K, ±0.019 eV)**

**C[N+]([O-])=Cc1cccs1**

bond,radicals formed,enthalpy of homolysis (eV)
C-H,[CH2][N+]([O-])=Cc1cccs1 + [H],3.929
C-H,C[N+]([O-])=[C]c1cccs1 + [H],4.926
C-H,C[N+]([O-])=Cc1c[c]cs1 + [H],5.004
C-H,C[N+]([O-])=Cc1[c]ccs1 + [H],5.011
C-H,C[N+]([O-])=Cc1cc[c]s1 + [H],5.077
C-C,[CH]=[N+](C)[O-] + [c]1cccs1,5.684

**C=C(C)C=[N+]=[N-]**

bond,radicals formed,enthalpy of homolysis (eV)
C-C,C=[C]C=[N+]=[N-] + [CH3],3.590
C-H,[CH2]C(=C)C=[N+]=[N-] + [H],3.886
C-H,C=C(C)[C]=[N+]=[N-] + [H],4.082
C-C,C=[C]C + [CH]=[N+]=[N-],4.352
C-H,[CH]=C(C)C=[N+]=[N-] + [H],4.907

**CC(=O)CC=[N+]=[N-]**

bond,radicals formed,enthalpy of homolysis (eV)
C-C,C[C]=O + [CH2]C=[N+]=[N-],2.801
C-H,CC(=O)[CH]C=[N+]=[N-] + [H],3.182
C-C,[CH2]C(C)=O + [CH]=[N+]=[N-],3.457
C-C,[CH3] + [N-]=[N+]=CC[C]=O,3.664
C-H,CC(=O)C[C]=[N+]=[N-] + [H],4.160
C-H,[CH2]C(=O)CC=[N+]=[N-] + [H],4.174

**CC(C)(C)C=[N+]=[N-]**

bond,radicals formed,enthalpy of homolysis (eV)
C-C,[CH3] + C[C](C)C=[N+]=[N-],2.664
C-C,C[C](C)C + [CH]=[N+]=[N-],3.616
C-H,CC(C)(C)[C]=[N+]=[N-] + [H],4.156
C-H,[CH2]C(C)(C)C=[N+]=[N-] + [H],4.409
'''
The page goes on here.

“Jordy don’t stop,” her voice was a whisper in my ear, making me moan against her neck. I picked her up and carried her to my bedroom, laid her down on my bed and then crawled on top of her, kissing her a little more roughly.

The text is interrupted here by numbers from a calculation:
+++
Bond lengths and angles, calculated (isolated molecules, atoms numbered as in the SMILES, hydrogens last)

NN[C@H]1C[C@]2(N)[C@H](CC[C@@]2(Br)C(N)=O)N[C@]1(Cl)B(O)O:

bond: length (Å)
N1-N2: 1.433
N2-C3: 1.458
C3-C4: 1.532
C4-C5: 1.522
C5-N6: 1.464
C5-C7: 1.526
C7-C8: 1.519
C8-C9: 1.546
C9-C10: 1.541
C10-Br11: 1.978
C10-C12: 1.530
C12-N13: 1.368
C12=O14: 1.211
C7-N15: 1.451
N15-C16: 1.411
C16-Cl17: 1.915
C16-B18: 1.588
B18-O19: 1.364
B18-O20: 1.360
C16-C3: 1.533
C10-C5: 1.551

angle: value (degrees)
N1-N2-C3: 108.5
N2-C3-C4: 108.4
N2-C3-C16: 112.8
C4-C3-C16: 113.1
C3-C4-C5: 110.3
C4-C5-N6: 113.8
C4-C5-C7: 107.8
C4-C5-C10: 121.3
N6-C5-C7: 108.6
N6-C5-C10: 103.6
C7-C5-C10: 100.5
C5-C7-C8: 104.7
C5-C7-N15: 109.0
C8-C7-N15: 116.5

NN[C@H]1C[C@]2(N)[C@@H](CC[C@@]2(Br)C(N)=O)N[C@@]1(Cl)B(O)O:

bond: length (Å)
N1-N2: 1.425
N2-C3: 1.464
C3-C4: 1.524
C4-C5: 1.539
C5-N6: 1.462
C5-C7: 1.562
C7-C8: 1.536
C8-C9: 1.528
C9-C10: 1.520
C10-Br11: 1.975
C10-C12: 1.528
C12-N13: 1.371
C12=O14: 1.210
C7-N15: 1.442
N15-C16: 1.369
C16-Cl17: 2.001
C16-B18: 1.597
B18-O19: 1.348
B18-O20: 1.361
C16-C3: 1.527
C10-C5: 1.559

angle: value (degrees)
N1-N2-C3: 114.3
N2-C3-C4: 114.1
N2-C3-C16: 109.8
C4-C3-C16: 107.7
C3-C4-C5: 107.4
C4-C5-N6: 113.1
C4-C5-C7: 110.8
C4-C5-C10: 117.7
N6-C5-C7: 106.5
N6-C5-C10: 104.4
C7-C5-C10: 103.3
C5-C7-C8: 106.8
C5-C7-N15: 109.0
C8-C7-N15: 111.5
+++
(end of the data)

We laid in each other’s arms for nearly an hour afterward, enjoying the closeness we’d both been missing over the past few weeks. I rubbed her back, my fingers making invisible patterns across her skin, while her blue-grey eyes seemed far off for a while, before taking focus, and then slowly her eyelids appeared to get heavier.

“Go to sleep sweetheart,” I murmured, kissing her temple and shifting so that she was sprawled across my chest rather than just beside me.

Pasted in at this point: a table of results
<<<
**Enthalpies of isomers, computed (gas phase, 298.15 K)**

**C10H11FO (±0.9 kJ/mol)**

isomer: relative enthalpy (kJ/mol)
- COc1ccc(/C(C)=C/F)cc1: 0.0
- COc1ccc(/C(C)=C\F)cc1: 2.6

**C8H12O2S (±2 kJ/mol)**

- CS[C@H](CO)Cc1ccco1: 0.0
- C#C[C@H](CS)CCOC(C)=O: 60.5
- CC#C[C@H](CC=O)C[S@](C)=O: 171.7

**C6H8BrNO2 (±0.8 kJ/mol)**

- CC(=O)N/C=C\[C@H](Br)C=O: 0.0
- CC(=O)N/C=C/[C@H](Br)C=O: 2.6

* * *

# Conformers (computed, isolated molecules, atoms numbered as in the SMILES, hydrogens last, ±0.1 kcal/mol)

## CON1CC[C@H](C2CC2)CC1=O

| conformer | shape | energy above the lowest (kcal/mol) |
| --- | --- | --- |
| 1 | C1-O2-N3-C4 128°; C5-C6-C7-C8 154° | 0.00 |
| 2 | C1-O2-N3-C4 -126°; C5-C6-C7-C8 -173° | 1.36 |
| 3 | C1-O2-N3-C4 128°; C5-C6-C7-C8 -150° | 1.56 |
| 4 | C1-O2-N3-C4 95°; C5-C6-C7-C8 -173° | 2.23 |

## CON1CC[C@H](C=O)CC1=O

| conformer | shape | energy above the lowest (kcal/mol) |
| --- | --- | --- |
| 1 | C1-O2-N3-C4 126°; C5-C6-C7-O8 0° | 0.00 |
| 2 | C1-O2-N3-C4 -127°; C5-C6-C7-O8 12° | 0.44 |
| 3 | C1-O2-N3-C4 130°; C5-C6-C7-O8 115° | 0.80 |
| 4 | C1-O2-N3-C4 -127°; C5-C6-C7-O8 -118° | 0.99 |
| 5 | C1-O2-N3-C4 -131°; C5-C6-C7-O8 -4° | 3.03 |

## CON1CC[C@H](CO)CC1=O

| conformer | shape | energy above the lowest (kcal/mol) |
| --- | --- | --- |
| 1 | C1-O2-N3-C4 128°; C5-C6-C7-O8 62°; C6-C7-O8-H22 178° | 0.00 |
| 2 | C1-O2-N3-C4 129°; C5-C6-C7-O8 -179°; C6-C7-O8-H22 -68° | 0.77 |
| 3 | C1-O2-N3-C4 129°; C5-C6-C7-O8 -62°; C6-C7-O8-H22 76° | 0.83 |
| 4 | C1-O2-N3-C4 -131°; C5-C6-C7-O8 -58°; C6-C7-O8-H22 -65°; hydrogen bond O8-H···O11 2.28 Å | 2.75 |
| 5 | C1-O2-N3-C4 -133°; C5-C6-C7-O8 -64°; C6-C7-O8-H22 -180° | 3.33 |

## CON1CC[C@H](OC(C)=O)CC1=O

| conformer | shape | energy above the lowest (kcal/mol) |
| --- | --- | --- |
| 1 | C1-O2-N3-C4 -131°; C5-C6-O7-C8 161°; C6-O7-C8-C9 178° | 0.00 |
| 2 | C1-O2-N3-C4 -130°; C5-C6-O7-C8 80°; C6-O7-C8-C9 178° | 0.01 |
| 3 | C1-O2-N3-C4 127°; C5-C6-O7-C8 80°; C6-O7-C8-C9 180° | 0.40 |
| 4 | C1-O2-N3-C4 95°; C5-C6-O7-C8 80°; C6-O7-C8-C9 179° | 0.95 |
| 5 | C1-O2-N3-C4 -102°; C5-C6-O7-C8 80°; C6-O7-C8-C9 180° | 1.42 |

## CON1CC[C@H](S(C)(=O)=O)CC1=O

| conformer | shape | energy above the lowest (kcal/mol) |
| --- | --- | --- |
| 1 | C1-O2-N3-C4 126°; C5-C6-S7-C8 176° | 0.00 |
| 2 | C1-O2-N3-C4 129°; C5-C6-S7-C8 66° | 0.94 |
| 3 | C1-O2-N3-C4 -124°; C5-C6-S7-C8 -87° | 1.25 |
| 4 | C1-O2-N3-C4 127°; C5-C6-S7-C8 -64° | 1.32 |
| 5 | C1-O2-N3-C4 -128°; C5-C6-S7-C8 167° | 1.39 |

## CON1CC[C@H](S)CC1=O

| conformer | shape | energy above the lowest (kcal/mol) |
| --- | --- | --- |
| 1 | C1-O2-N3-C4 129°; C5-C6-S7-H19 -64° | 0.00 |
| 2 | C1-O2-N3-C4 -126°; C5-C6-S7-H19 -79° | 0.14 |
| 3 | C1-O2-N3-C4 128°; C5-C6-S7-H19 63° | 0.22 |
| 4 | C1-O2-N3-C4 -128°; C5-C6-S7-H19 -175° | 0.63 |
| 5 | C1-O2-N3-C4 -133°; C5-C6-S7-H19 172° | 3.52 |

* * *

Vibrations, calculated (gas phase, harmonic):

**CS(=O)(=O)[C@@H]1C[C@@]23CCCC[C@H]2C[C@@H](C(=O)O)SCC[C@H]3CN1, C16H27NO4S2**
>>>
(end of the data)

“I don’t want to, I’ve missed this,” she responded, kissing my neck softly. I nodded, my grip on her tightening as my body responded to the feel of her lips against my neck.

“Me too sweetheart,” I agreed, eagerly tipping my chin so I could kiss her. She giggled, the sound like music to my ears as I slid my hands down her frame and gave her ass a squeeze, which made her yelp.


“What?” I asked, playing dumb before chuckling and kissing her again. It seemed that our drowsiness had disappeared, and soon our hands were roaming each other again, and I rolled back on top of her with a long kiss, before sliding inside of her. She gasped, clinging to me as we paused for a second to get used to each other. It was something that we still had to do every time, even though we were quite used to each other now.

It was soft and slow this time, filled with gentle kisses and soft caresses, the kind of sex I would have never imagined myself truly enjoying a year or two ago.

“I love you Jordan,” she told me as she pressed herself to me. I wrapped my arm around her waist and pulled her back against my chest, her bare skin warm as her body fit perfectly to mine.

“I love you too Cam,” I answered, kissing her again before we settled in to go to sleep.
♠ ♠ ♠
So... kind of a filler chapter a little bit - sorry about that! Things are starting to happen though - the next few chapters will get more into it!

Let me know what you think?